Five Literary Quotes Connecting Memory & Sense
Words By Carissa Villagomez, Art By Geralt
When we stumble upon something that triggers a memory, neuronal circuits fire away to decipher what exactly the association is and to pull up the stored recollection. Smell, taste, touch, hearing, and sight all serve as sensory connections to the world around us so that we can form and recall memories. What better way to luxuriate and ponder this phenomenon than the written word? Below is a list of literary quotes that either directly discuss memory or portray a character trying to recall a memory. Either way, they encourage the reader to recall something themselves due to the provocative nature of the sense evoked. Dive in to exercise your neural pathways!
1. Smell as recollection:
“The house smelled like fireplace kindling and hot water in old brass pipes—like metal melting into wood and becoming something all its own. It smelled like his childhood. Like chaos and terror and oatmeal cookies and lamb stew and nighttime in front of that drafty front window.”
Melodie Ramone, Lights of Polaris
This quote by Ramone evokes how strongly a smell can transport us years in the past, to memories long buried and forgotten. While everyone’s childhood has its own unique set of smells, the experience captured here reminds the reader of the powerful impact senses have on memory and how to use them in writing to capture that.
2. Taste as transportation to the past:
“I raised to my lips a spoonful of the tea in which I had soaked a morsel of the cake. No sooner had the warm liquid, and the crumbs with it, touched my palate, a shudder ran through my whole body, and I stopped, intent upon the extraordinary changes that were taking place [ . . . ] Whence could it have come to me, this all-powerful joy? I was conscious that it was connected with the taste of tea and cake, but that it infinitely transcended those savours, could not, indeed, be of the same nature as theirs.”
Marcel Proust, Swann’s Way
Proust captures the intense sensation of when a simple taste throws us backward in time. We struggle to recollect the memory, continuing to nibble and drink to coerce the answers out of our minds. Everyone has experienced the visceral connection between taste and memory that uses sensory input to assert order over the endless logs of recollections stored in our brains.
3. Touch to recall:
“Touch has a memory. O say, love say, / What can I do to kill it and be free in my old liberty?”
John Keats, “What can I do to drive away”
Here, Keats bemoans how unwelcome sensory input immerses us in painful memories of lost experiences. A simple touch, from brushing against a soft blanket to the perceived texture of a handshake, can ignite a thousand recollections at times when all we wish is to forget.
4. Hearing a voice and remembering whose it is:
“The weeping fit would pass, and I would drag myself back to the mirror expecting to see a child version of myself. ‘Who are you?’ I’d ask. I could hear the words; it sounded like me, but it wasn’t me. I’d watch my lips moving and say it again, ‘Who are you?’”
Alice Jamieson, Today I’m Alice: None Personalities, One Tortured Mind
When we contemplate sound triggering memory, we often recall snippets of experiences that happened to us or around us—the sound of breaking glass, the whistle of a tea kettle, the guffaws of another person. We rarely consider the musical albums of our singular existence, like the sound of our whistling or our laughter. So, what happens when we forget a sound that is integral to our identity, something that is important to how we perceive and associate with ourselves in an auditory manner? This quote explores the consequences of this frightening question by diving into the author’s own experiences with dissociating her own voice with her identity.
What follows is a data listing that someone left in the page.
~~~
Enthalpies of isomers of C12H17N5O2 (calculated, gas phase, 298.15 K, ±1.2 kJ/mol)

isomer: ΔH relative to the lowest isomer listed (kJ/mol)
C#CCN(c1nnc[nH]1)[C@@H]1CC[C@H](C)CN1C(=O)O: 0
C#CCN(c1nnc[nH]1)[C@@H]1CC[C@@H](C)CN1C(=O)O: 5

* * *

**Electron affinities of radicals (calculated, gas phase, 298.15 K, ±1.8 kJ/mol)**

radical: anion | electron affinity (kJ/mol)
- [CH2]C(=O)OCCO: [CH2-]C(=O)OCCO | 213
- CC(=O)OCC[O]: CC(=O)OCC[O-] | 218

* * *

Distorted molecules: calculated forces (eV/Å, ±0.009) and positions (Å); atoms in the order of the SMILES, hydrogens last

# CC(C)COC(=O)OCCF

Energy above the relaxed shape: 1.25 eV

atom Fx Fy Fz x y z
C1 -1.37 0.36 0.60 -0.07 2.80 1.69
C2 -0.84 -2.21 0.19 0.39 1.57 0.96
C3 -0.12 1.59 3.00 1.90 1.33 1.10
C4 6.96 0.04 0.83 -0.42 0.37 1.62
O5 -1.09 0.47 -1.33 -0.04 -0.90 1.04
C6 0.80 -2.13 0.13 -0.74 -1.12 -0.09
O7 1.14 -0.85 0.29 -1.62 -0.44 -0.57
O8 -1.47 3.22 -0.67 -0.26 -2.39 -0.55
C9 -1.03 -2.28 2.02 -0.88 -2.72 -1.85
C10 -1.27 2.93 2.78 -0.31 -2.08 -3.05
F11 3.06 -0.82 -0.48 0.94 -2.41 -3.23
H12 1.67 -0.41 -0.14 -1.20 3.00 1.65
H13 -0.15 -0.03 -0.50 0.22 2.75 2.76
H14 0.16 0.82 -0.17 0.44 3.64 1.27
H15 -0.07 0.37 0.44 0.14 1.56 -0.12
H16 0.20 -0.28 -0.07 2.41 2.18 0.64
H17 0.35 -1.02 -0.73 2.21 0.41 0.71
H18 -0.81 0.05 -2.30 2.23 1.33 2.25
H19 -1.08 0.22 -0.56 0.06 0.27 2.63
H20 -4.49 0.60 0.07 -1.39 0.49 1.60
H21 1.02 0.15 -0.27 -1.99 -2.58 -1.76
H22 -0.19 0.44 -0.59 -0.69 -3.81 -1.81
H23 -1.61 -0.81 -2.26 -0.87 -2.32 -3.87
H24 0.24 -0.41 -0.31 -0.40 -0.99 -2.89

# BrC/C=C\Cc1ccccc1

Energy above the relaxed shape: 1.33 eV

atom Fx Fy Fz x y z
Br1 -0.12 -0.07 -0.24 3.72 -1.12 0.40
C2 3.89 1.34 0.66 3.20 0.34 -0.81
C3 -3.11 -2.83 -2.32 2.17 0.07 -1.70
C4 0.89 1.63 1.35 0.85 0.33 -1.60
C5 -0.64 -3.87 -0.25 0.24 1.23 -0.51
C6 5.84 -0.23 0.07 -0.87 0.37 0.21
C7 -2.42 0.99 -0.50 -0.36 -0.72 0.94
C8 -1.43 -2.95 2.04 -1.28 -1.43 1.65
C9 -0.24 1.00 -1.41 -2.67 -1.13 1.70
C10 -2.48 -3.24 4.09 -3.08 -0.01 0.88
C11 -1.18 4.58 -3.30 -2.15 0.69 0.25
H12 -0.77 -0.67 0.70 4.14 0.62 -1.38
H13 -0.47 0.94 0.95 3.05 1.15 -0.16
H14 0.05 0.61 -0.03 2.42 -0.69 -2.45
H15 -0.36 -0.32 -0.30 0.20 0.01 -2.38
H16 -1.06 2.35 -0.96 -0.24 1.99 -1.01
H17 0.41 0.39 0.50 0.98 1.56 0.18
H18 1.62 -0.17 -0.23 0.64 -1.02 0.98
H19 -0.37 1.34 -0.50 -0.94 -2.37 2.19
H20 1.43 0.62 -0.66 -3.47 -1.70 2.26
H21 0.31 -0.10 -0.45 -4.11 0.32 0.98
H22 0.21 -1.33 0.80 -2.44 1.63 -0.32
~~~
Back to the page.
5. Seeing a familiar sight from childhood:
“Yet no painter could have re-created what she saw more convincingly. Every detail was as she remembered. At the bottom of the stone-cobbled path was a pond with rose-flushed lilies, and a marble bench under the cherry tree.”
Elizabeth Lim, Reflection
We can also be mentally transported to the past by coming across a familiar sight. The narrator of Lim’s Reflection returns home after time away, and the vivid sights remaining from her childhood inspire awe and nostalgia in her as the past and present blend together in a display that makes the reader envision scenes of beloved places from their own histories.
There you have it! Interested in delving deeper into the nature of this tenuous human property? Pick up a copy of F(r)iction #17, Memory!